John, I’m only dancing

rodenymorph.gifYou gotta to hand it to Rodney Hide – his bumptiousness knows no bounds. Yesterday he sent a public “letter” to John Key: What Rodney’ll tell John If You Give Him Enough Act Mps! And in it he repeats his now-familiar climate crank schtick:

John, you gotta get the country out of this Emissions Trading Scam.

I’ve read the NZIER report. Have you read it?

John may not, but I have. It manages to make the economic consequences of an emissions trading scheme look very bad, by making some ludicrous assumptions – the biggest of which is that New Zealand acts totally alone, that the rest of the world does nothing. That single assumption makes the rest of the NZIER report meaningless – except as a source of daft numbers for the likes of Rodney Hide, the Greenhouse Policy Coalition and Federated Farmers to wave around.

So after beating around the bush with a bird in one hand and a cleft stick in the other, he reveals his credentials:

“I’m not your classic climate change denier. I’ve been worried about the future of the planet since I was 15.

(“Although it’s funny. Back then, the wise ones were all saying we were going to freeze to death in a new Ice Age. I was so terrified, I went and became an environmental scientist.)

Rodney certainly isn’t your classic crank, but I have to suspect that he’s creatively re-interpreting his personal history when he asserts that he became an “environmental scientist” because of the global cooling scare. There are two problems with this statement. There wasn’t a global cooling scare, and Rodney isn’t an environmental scientist (see this comment on an earlier Hide post for a description of the course he did). His Wikipedia entry has the details:

After returning to New Zealand, Hide gained a degree in resource management from Lincoln College, Canterbury. He then took up a teaching position at Lincoln, first in resource management and later in economics. He completed his master’s degree in economics from Montana State University in record time.

His first degree was in zoology and botany, so he does have a science background: it’s just a pity he seems to forgotten all about it.

And over the next 30 years, I found out my green friends were well-meaning, but they weren’t very well-informed.

So I’m not as worried about the future of the planet as I used to be. Even the UN now admits the globe stopped warming in 1998.

No, “the UN” hasn’t admitted that the globe stopped warming in 1998. Because it didn’t. This is something so easily checked that you might expect Hide to show some regard for veracity – but his pronouncements on climate change show no interest in the truth.

Hide seems to think that being bumptious and amusing is enough to allow him to tell lies and get away with it. He’s like a little child, bouncing up and down being outrageous for an audience. It’s about time someone told him to shut up and go to his room. Here’s hoping the good voters of Epsom save John Key from the tragedy of having Hide in his cabinet, should the election result give National the numbers to govern.

[Title reference]

Take care the road you choose

vote1.pngNow that one election’s out of the way, (a good result: Obama’s committed to 80 percent reductions by 2050) time to focus on what’s happening in New Zealand. I’ve promised several times to offer an analysis of the major parties offerings on climate change and emissions reductions, but I’ve been pre-empted by a very useful summary by Vote for the Environment (a joint effort by Eco and Greenpeace). They set up an “ideal” set of environment policies, and then surveyed the parties and scored their answers. The results are pretty close to my impression of the state of the parties…

Continue reading “Take care the road you choose”

You can’t Hide (your policy from me)

rodenymorph.gifA few months ago, Rodney Hide decided that he and his party had little to lose and votes to gain by declaring themselves to be climate sceptics. I’ve roundly criticised this stance in earlier posts, and this week I’ve been joined by The Listener‘s Ecologic columnist Sarah Barnett, who takes Hide to task here (full text available next week). With the election approaching, it’s time to dig a little deeper into the intellectual foundations of ACT’s climate change policy, such as they are.

The ACT web site now features a policy document [PDF], and a background briefing [PDF] on their policies page. Let’s take a detailed look…

Continue reading “You can’t Hide (your policy from me)”

No matter who you vote for the government always gets in

We have an election date – November 8th – and an Emissions Trading Scheme on the statute books. The next eight weeks are going to be fascinating, probably messy, and certainly noisy. Hot Topic will be watching the campaigns, focussing on what the parties have to say about climate change, climate policy and the ETS. More when the campaigns get into gear.

Meanwhile, this weekend’s edition of RNZ National’s Focus on Politics (stream, download) looks at what might be in store for the ETS after the election. National insist they’ll be able to get amending legislation in place within nine months (Nick Smith sounded intent on saving Fonterra money…), David Parker reckons they’ll struggle. But will they get the chance?

Good weekend reading: No Right Turn’s take on the true cost to the NZ economy of reasonable emissions targets. I really must get my thoughts on targets onto the blog soon – but there’s much afoot in the Arctic (and I have a vineyard to finish pruning).

You’re the (NZ) first, the last, my everything

NZETS.jpg So what’s happening to the Emissions Trading Scheme legislation? It seems to be stuck in the parliamentary back rooms, presumably because the government is struggling to put together enough votes to get the bill (or a version of it) passed before the election. No Right Turn has been keeping tabs on progress, and is of the opinion that time is rapidly running out.

My own totally unwarranted speculation is that the government has calculated it needs NZ First to get the bill through, and that certain well-publicised problems faced by that party’s leader are holding things up. Labour could probably do a deal with the Greens and Maori Party, but that would mean a tougher scheme and lead to loud squeals from the big emitters. It would give National another stick to beat them with… So Winston it is. Or perhaps isn’t. Whatever, negotiations probably involve a lot of pompous blustering…

I usually try to steer clear of party politics on Hot Topic, and I went to some lengths to make the book as non-partisan as possible. I don’t care who my readers vote for, but I do care that our political parties have sound climate-related policy. I would hope to encourage people to take that into account when voting. When we have an election date, I plan to put together a handy guide…

Anyway, please use this post for all pre-election political commentary.

Request:
One line further on contains "C···S". Quote it in full.

Material:
____________
## Interaction energies, computed (isolated molecules, molecules kept rigid in the shapes that they have in contact, zero with the same shapes far apart, machine-learned potential, ±0.004 eV)

### CC[C@@H](C)CF and hydrogen sulfide, S, C···S

distance (Å): energy (eV)
- 3.58: -0.078
- 3.78: -0.124
- 3.98: -0.135
- 4.18: -0.128
- 4.38: -0.114
- 4.68: -0.089
- 4.98: -0.068
- 5.48: -0.043
- 5.98: -0.028
- 6.98: -0.013
- 7.98: -0.007
- 9.98: -0.003

### C=CC1=CC1 and furan, c1ccoc1, C···C

- 3.25: -0.053
- 3.45: -0.098
- 3.65: -0.109
- 3.85: -0.103
- 4.05: -0.092
- 4.35: -0.072
- 4.65: -0.055
- 5.15: -0.034
- 5.65: -0.021
- 6.65: -0.009
- 7.65: -0.004
- 9.65: -0.001

### CNC(=O)CF and dimethyl ether, COC, H···O

- 1.54: -0.087
- 1.74: -0.271
- 1.94: -0.311
- 2.14: -0.290
- 2.34: -0.250
- 2.64: -0.187
- 2.94: -0.136
- 3.44: -0.081
- 3.94: -0.050
- 4.94: -0.023
- 5.94: -0.012
- 7.94: -0.005
____________

Reply:
### CC[C@@H](C)CF and hydrogen sulfide, S, C···S